# Given
____________
# Crystal structure (computed, ±3 kJ/mol per atom)

Co3B2O6
Space group Pnnm (No. 58), 22 atoms in the conventional cell
Cell: a = 4.509 Å, b = 5.435 Å, c = 8.412 Å
Co ×4 at 0.5000 0.0000 0.3131; neighbours 6 O at 2.05–2.16 Å
Co ×2 at 0.5000 0.5000 0.5000; neighbours 6 O at 2.07–2.12 Å
B ×4 at 0.9579 0.2441 0.5000; neighbours 3 O at 1.37–1.39 Å
O ×4 at 0.7480 0.8200 0.5000; neighbours 1 B at 1.37 Å, 3 Co at 2.07–2.16 Å
O ×8 at 0.3015 0.2071 0.1387; neighbours 1 B at 1.39 Å, 3 Co at 2.05–2.13 Å
Volume 103.1 Å³ per formula unit, formation energy -2066 kJ/mol

# Crystal structures (±1.2 kcal/mol per atom)

### C2H7BrN4S
Space group P-1 (No. 2), 30 atoms in the conventional cell
Cell: a = 4.731 Å, b = 7.664 Å, c = 9.359 Å, α = 93.57 °, β = 91.46 °, γ = 103.52 °
H ×2 at 0.9395 0.1043 0.3226; neighbours 1 N at 1.02 Å
H ×2 at 0.2915 0.5091 0.6134; neighbours 1 N at 1.02 Å
H ×2 at 0.2295 0.9412 0.2895; neighbours 1 N at 1.01 Å
H ×2 at 0.1802 0.4750 0.1083; neighbours 1 N at 1.01 Å
H ×2 at 0.5690 0.0560 0.8643; neighbours 1 N at 1.02 Å
H ×2 at 0.6791 0.2703 0.4316; neighbours 1 N at 1.01 Å
H ×2 at 0.0229 0.3947 0.7942; neighbours 1 N at 1.01 Å
C ×2 at 0.2176 0.1434 0.1588; neighbours 2 N at 1.32–1.38 Å, 1 S at 1.68 Å
C ×2 at 0.0572 0.6454 0.7339; neighbours 3 N at 1.32–1.36 Å
S ×2 at 0.3355 0.2440 0.0096; neighbours 1 C at 1.68 Å
Br ×2 at 0.2747 0.2003 0.6048
N ×2 at 0.0499 0.4918 0.1899; neighbours 2 H at 1.01 Å, 1 C at 1.32 Å
N ×2 at 0.2454 0.6312 0.6346; neighbours 2 H at 1.01 Å, 1 C at 1.32 Å
N ×2 at 0.0196 0.1944 0.2489; neighbours 1 H at 1.02 Å, 2 C at 1.36–1.38 Å
N ×2 at 0.6956 0.9979 0.7998; neighbours 2 H at 1.01 Å, 1 C at 1.32 Å
Volume 164.5 Å³ per formula unit, formation energy -82 kcal/mol

### Li2PrGa
Space group Fm-3m (No. 225), 16 atoms in the conventional cell
Cell: a = 6.727 Å
Li ×8 at 0.2500 0.2500 0.7500; neighbours 4 Pr at 2.91 Å, 4 Ga at 2.91 Å
Pr ×4 at 0.0000 0.0000 0.5000; neighbours 8 Li at 2.91 Å, 6 Ga at 3.36 Å, 12 Pr at 4.76 Å
Ga ×4 at 0.0000 0.0000 0.0000; neighbours 8 Li at 2.91 Å, 6 Pr at 3.36 Å
Volume 76.1 Å³ per formula unit, formation energy -28 kcal/mol

### Na6Cr2B4PO16
Space group C2 (No. 5), 116 atoms in the conventional cell
Cell: a = 13.685 Å, b = 13.811 Å, c = 9.621 Å, β = 134.63 °
Na ×4 at 0.2093 0.7505 0.9199; neighbours 6 O at 2.34–2.52 Å
Na ×2 at 0.0000 0.5426 0.5000; neighbours 6 O at 2.36–2.49 Å
Na ×4 at 0.2114 0.7516 0.5020; neighbours 6 O at 2.35–2.53 Å
Na ×4 at 0.7240 0.5027 0.4355; neighbours 6 O at 2.35–2.56 Å
Na ×2 at 0.0000 0.7765 0.0000; neighbours 6 O at 2.31–2.46 Å
Na ×2 at 0.0000 0.9601 0.5000; neighbours 6 O at 2.35–2.48 Å
Na ×4 at 0.7250 0.5032 0.0144; neighbours 6 O at 2.32–2.59 Å
Na ×2 at 0.0000 0.2168 0.0000; neighbours 6 O at 2.38–2.44 Å
Cr ×4 at 0.0004 0.3745 0.2507; neighbours 6 O at 1.86–1.91 Å
Cr ×4 at 0.2510 0.6240 0.2507; neighbours 6 O at 1.86–1.92 Å
B ×4 at 0.8281 0.3335 0.3279; neighbours 3 O at 1.36–1.38 Å
B ×4 at 0.0021 0.1634 0.3300; neighbours 3 O at 1.36–1.39 Å
B ×4 at 0.0013 0.5854 0.8292; neighbours 3 O at 1.36–1.39 Å
B ×4 at 0.8282 0.4157 0.8287; neighbours 3 O at 1.36–1.38 Å
P ×2 at 0.0000 0.0078 0.0000; neighbours 4 O at 1.51–1.56 Å
P ×2 at 0.0000 0.7516 0.5000; neighbours 4 O at 1.54 Å
O ×4 at 0.3705 0.5673 0.8727; neighbours 1 P at 1.51 Å, 3 Na at 2.38–2.42 Å
O ×4 at 0.9987 0.9298 0.8814; neighbours 1 P at 1.56 Å, 3 Na at 2.40–2.59 Å
O ×4 at 0.8414 0.3541 0.2031; neighbours 1 B at 1.36 Å, 1 Cr at 1.90 Å, 2 Na at 2.41–2.45 Å
____________

# Exercise
How many lines further up contain "Co3B2O6"?

# Solution
1